+++
Crystal structures (calculated, from a machine-learned potential, ±0.05 eV per atom)

Al2O3
Space group P1 (No. 1), 100 atoms in the conventional cell
Cell: a = 10.001 Å, b = 10.070 Å, c = 10.452 Å, α = 91.02 °, β = 90.92 °, γ = 96.46 °
Al: neighbours 4 to 6 O at 1.67–2.32 Å
O: neighbours 2 to 4 Al at 1.67–2.32 Å
Volume 52.3 Å³ per formula unit, formation energy −16.24 eV per formula unit

K4MgTi2O6
Space group P1 (No. 1), 13 atoms in the conventional cell
Cell: a = 5.626 Å, b = 6.632 Å, c = 6.797 Å, α = 105.32 °, β = 102.83 °, γ = 100.21 °
K ×1 at 0.9262 0.0574 0.5156
K ×1 at 0.7290 0.4575 0.0521
K ×1 at 0.2989 0.7825 0.4490
K ×1 at 0.1997 0.5414 0.9161
Mg ×1 at 0.6522 0.4816 0.5248
Ti ×1 at 0.2429 0.0891 0.0723
Ti ×1 at 0.6856 0.9332 0.9665
O ×1 at 0.3676 0.3589 0.2583
O ×1 at 0.5653 0.6748 0.7629
O ×1 at 0.3996 0.0716 0.8563
O ×1 at 0.9943 0.8838 0.1313
O ×1 at 0.9280 0.1359 0.9151
O ×1 at 0.5106 0.9386 0.1735
Volume 230.9 Å³ per formula unit, formation energy −30.09 eV per formula unit

Li2Co4O5
Space group P1 (No. 1), 33 atoms in the conventional cell
Cell: a = 5.942 Å, b = 5.966 Å, c = 10.302 Å, α = 78.58 °, β = 78.61 °, γ = 61.55 °
Li ×1 at 0.9419 0.9103 0.0541
Li ×1 at 0.0874 0.1223 0.9178
Li ×1 at 0.9673 0.4264 0.0602
Li ×1 at 0.4092 0.9920 0.0533
Li ×1 at 0.3224 0.2679 0.7135
Li ×1 at 0.7214 0.7608 0.9490
Co ×1 at 0.5091 0.4488 0.0243
Co ×1 at 0.7871 0.7981 0.7348
Co ×1 at 0.7434 0.2330 0.2565
Co ×1 at 0.0203 0.0079 0.4998
Co ×1 at 0.7955 0.2796 0.7424
Co ×1 at 0.2427 0.7351 0.2506
Co ×1 at 0.2411 0.2349 0.2552
Co ×1 at 0.2885 0.8101 0.7466
Co ×1 at 0.0207 0.5097 0.5021
Co ×1 at 0.5153 0.0147 0.4978
Co ×1 at 0.5129 0.5150 0.5003
Co ×1 at 0.7395 0.7360 0.2598
O ×1 at 0.6426 0.6492 0.6266
O ×1 at 0.4274 0.9650 0.8579
O ×1 at 0.8103 0.4440 0.8878
O ×1 at 0.8794 0.8638 0.3792
O ×1 at 0.6661 0.1538 0.6135
O ×1 at 0.0837 0.0899 0.1321
O ×1 at 0.9431 0.9211 0.8600
O ×1 at 0.1566 0.6445 0.6278
O ×1 at 0.8812 0.3785 0.3734
O ×1 at 0.3734 0.8772 0.3774
O ×1 at 0.1534 0.1547 0.6145
O ×1 at 0.1434 0.5698 0.1209
O ×1 at 0.3861 0.3766 0.3742
O ×1 at 0.5972 0.1023 0.1333
O ×1 at 0.6095 0.6260 0.1303
Volume 104.2 Å³ per formula unit, formation energy −14.93 eV per formula unit

Mg3Si4
Space group Pm (No. 6), 14 atoms in the conventional cell
Cell: a = 7.399 Å, b = 3.649 Å, c = 10.300 Å, β = 106.43 °
Mg ×1 at 0.6965 0.5000 0.5237
Mg ×1 at 0.8504 0.0000 0.8043
Mg ×1 at 0.5455 0.0000 0.9252
Mg ×1 at 0.2024 0.5000 0.7708
Mg ×1 at 0.3451 0.0000 0.5244
Mg ×1 at 0.0566 0.0000 0.2301
Si ×1 at 0.5429 0.5000 0.7223
Si ×1 at 0.0301 0.5000 0.4459
Si ×1 at 0.5368 0.0000 0.2957
Si ×1 at 0.7344 0.5000 0.2683
Si ×1 at 0.8003 0.5000 0.0558
Si ×1 at 0.3098 0.0000 0.0730
Si ×1 at 0.9955 0.0000 0.5924
Si ×1 at 0.1002 0.5000 0.0148
Volume 133.4 Å³ per formula unit, formation energy 0.55 eV per formula unit

Sr6Cu3La14Mn17O60
Space group P1 (No. 1), 100 atoms in the conventional cell
Cell: a = 5.417 Å, b = 5.426 Å, c = 44.630 Å, α = 86.69 °, β = 86.85 °, γ = 60.76 °
Sr: neighbours 12 O at 2.49–3.02 Å
La: neighbours 12 O at 2.41–3.24 Å
Mn: neighbours 6 O at 1.84–2.00 Å
Cu: neighbours 6 O at 1.96–2.15 Å
O: neighbours 1 to 2 Mn at 1.84–2.00 Å, 2 to 4 La at 2.41–3.24 Å, 0 to 2 Sr at 2.49–3.02 Å, 0 to 1 Cu at 1.96–2.15 Å
Volume 1142.1 Å³ per formula unit, formation energy −278.92 eV per formula unit

Tl2Ba2Zn2Cr3O10
Space group Pm (No. 6), 19 atoms in the conventional cell
Cell: a = 3.835 Å, b = 3.822 Å, c = 18.761 Å, β = 91.91 °
Ba ×1 at 0.7874 0.0000 0.3043
+++

Which lines above have "group" in them? List them unchanged.

Space group P1 (No. 1), 100 atoms in the conventional cell
Space group P1 (No. 1), 13 atoms in the conventional cell
Space group P1 (No. 1), 33 atoms in the conventional cell
Space group Pm (No. 6), 14 atoms in the conventional cell
Space group P1 (No. 1), 100 atoms in the conventional cell
Space group Pm (No. 6), 19 atoms in the conventional cell